Consultancy for Organisations
Consultancy for Organisations
Maybe as an organisation you feel that your staff just aren’t showing up at their best. Engagement may be lower, both in person or in online spaces, productivity may have dropped, or sickness and retention may be an issue. It could be that your HR team seem to be embroiled in low-level disagreements or you get the sense that your team is just not as resilient as they were pre-pandemic.
Whatever the symptoms you’re seeing, it’s likely that your employees are struggling with their wellbeing.
You want to understand what is going on for your employees, whether that’s challenges in the workplace or issues at home. You know that only by understanding can you effectively improve your employees’ wellbeing and support them to be at their best in the workplace.

Through my consultancy work, I will guide you through my unique proprietary AIDS-E mechanism to examine your employee wellbeing through the lens of psychological safety.
A – Appraisal
I – Investigation
D – Diagnosis
S – Support
E – Evaluation
Creating a Shared Vision
I will work with your leaders to clarify their sense of the issues and create a shared vision before undertaking a piece of work to understand what it is truly like for your employees across the organisation, from the ground up. This will include an element of self-assessment, data gathering and policy review, as well as direct engagement with individuals and groups.
+++
# Calculated proton affinities (isolated molecules, 298.15 K, from a machine-learned potential, ±0.5 kcal/mol)

## C=COC(C=CCCl)C1CO1

{"ion_formed": "C=COC(C=CCCl)C1C[OH+]1", "atom": "O", "proton_affinity_kcal_per_mol": 198.4}
{"ion_formed": "C=C[OH+]C(C=CCCl)C1CO1", "atom": "O", "proton_affinity_kcal_per_mol": 194.3}

## COc1cc(OC(C)Cl)ccn1

{"ion_formed": "COc1cc(OC(C)Cl)cc[nH+]1", "atom": "N", "proton_affinity_kcal_per_mol": 227.9}
{"ion_formed": "C[OH+]c1cc(OC(C)Cl)ccn1", "atom": "O", "proton_affinity_kcal_per_mol": 188.1}
{"ion_formed": "COc1cc([OH+]C(C)Cl)ccn1", "atom": "O", "proton_affinity_kcal_per_mol": 179.4}

## CC(C)(C)C1CCC1CC#N

{"ion_formed": "CC(C)(C)C1CCC1CC#[NH+]", "atom": "N", "proton_affinity_kcal_per_mol": 193.9}
+++
(end of the data)
We cannot fix what isn’t known, and often employees tell us what they think we want to hear rather than their truth, so by creating meaningful and honest feedback loops, I will bring their experiences into your boardroom. I will then work alongside you to consider the impact of culture and employee experience on staff wellbeing and overall productivity, defining what actions need to be taken.
Pasted in at this point: a data listing
+++
Reaction enthalpies from bond strengths (computed, isolated molecules, 298.15 K, bond dissociation enthalpies in kJ/mol, machine-learned potential, ±3 kJ/mol)

CC(=O)NCOC(=O)c1cccc(C(C)=O)c1 + Br (hydrogen bromide) → CC(=O)Br + CC(=O)NCOC(=O)c1ccccc1: ΔH 12.1 kJ/mol
  broken: C-C in CC(=O)NCOC(=O)c1cccc(C(C)=O)c1 410.3, Br-H in Br (hydrogen bromide) 364.7
  formed: C-Br in CC(=O)Br 290.0, C-H in CC(=O)NCOC(=O)c1ccccc1 472.9

-----

## Isomers (computed, isolated molecules, 298.15 K)

### C10H8FN (±0.01 eV)

isomer                enthalpy above the lowest of these (eV)
N#CC/C=C/c1cccc(F)c1  0.000
N#CC/C=C\c1cccc(F)c1  0.083

### C14H13F3O (±0.012 eV)

isomer                                    enthalpy above the lowest of these (eV)
FC(F)(F)c1ccc(/C=C(\C2CC2)[C@@H]2CO2)cc1  0.000
FC(F)(F)c1ccc(/C=C(/C2CC2)[C@@H]2CO2)cc1  0.013

### C5H7FO2S (±0.018 eV)

isomer                      enthalpy above the lowest of these (eV)
CSC(=O)CC(=O)CF             0.148
CS[C@@H]1C[C@@H](F)C(=O)O1  0.000

### C6H11BrS (±0.008 eV)

isomer                 enthalpy above the lowest of these (eV)
CS[C@@H]1CCC[C@H]1Br   0.000
CS[C@@H]1CCC[C@@H]1Br  0.075

### C8H16O (±0.018 eV)

isomer                 enthalpy above the lowest of these (eV)
CC(=O)C[C@@H](C)C(C)C  0.025
CC(=O)[C@@H](C)CC(C)C  0.000
C[C@@H](C=O)CC(C)(C)C  0.246

### C15H11N3 (±0.012 eV)

isomer                         enthalpy above the lowest of these (eV)
C(=N/c1ccccc1)/c1ccc2nnccc2c1  0.196
C(=N\c1ccccc1)/c1ccc2nnccc2c1  0.000

-----

A distorted molecule, computed positions (Å), displacements from the relaxed shape (Å), forces (eV/Å, ±0.009) and work on the way back, half of force times distance (eV). Atoms in the order of the SMILES, hydrogens last

C[Si](C)(C)C#CCC1CC1

| atom | x (Å) | y (Å) | z (Å) | dx (Å) | dy (Å) | dz (Å) | Fx (eV/Å) | Fy (eV/Å) | Fz (eV/Å) | work (eV) |
| --- | --- | --- | --- | --- | --- | --- | --- | --- | --- | --- |
| C1 | -2.44 | 0.41 | 2.29 | -0.05 | -0.01 | -0.02 | 2.58 | 0.25 | 0.78 | 0.07 |
| Si2 | -1.49 | 1.04 | 0.80 | -0.01 | 0.01 | 0.00 | -0.62 | -0.84 | -0.04 | 0.00 |
| C3 | -2.72 | 1.69 | -0.43 | -0.03 | -0.01 | 0.02 | 0.82 | 0.29 | -1.50 | 0.03 |
| C4 | -0.27 | 2.32 | 1.31 | -0.03 | -0.01 | 0.04 | 1.53 | 1.01 | -1.79 | 0.06 |
| C5 | -0.59 | -0.38 | 0.06 | -0.01 | 0.00 | 0.02 | 0.18 | 0.12 | 0.00 | 0.00 |
| C6 | 0.04 | -1.29 | -0.44 | 0.03 | 0.02 | 0.02 | -0.59 | 0.24 | -0.09 | 0.01 |
| C7 | 0.73 | -2.39 | -1.08 | -0.02 | 0.02 | -0.01 | 1.86 | -0.78 | 1.74 | 0.04 |
| C8 | 2.21 | -2.05 | -1.42 | 0.01 | 0.02 | -0.04 | -1.30 | -2.08 | 1.08 | 0.05 |
| C9 | 2.98 | -1.17 | -0.47 | -0.01 | 0.02 | -0.01 | 1.88 | -1.04 | 0.16 | 0.02 |
| C10 | 2.58 | -0.73 | -1.83 | -0.01 | -0.03 | 0.00 | 0.40 | 2.93 | -1.62 | 0.05 |
| H11 | -2.95 | 1.23 | 2.77 | -0.01 | 0.00 | -0.01 | -0.53 | 0.37 | 0.29 | 0.00 |
| H12 | -3.08 | -0.38 | 2.05 | 0.02 | -0.01 | 0.00 | -0.95 | -0.89 | -0.28 | 0.01 |
| H13 | -1.67 | 0.03 | 3.03 | 0.02 | 0.01 | -0.02 | -0.88 | 0.34 | -0.69 | 0.00 |
| H14 | -3.43 | 0.92 | -0.75 | -0.02 | -0.02 | 0.00 | 0.10 | 0.18 | 0.20 | 0.00 |
| H15 | -2.18 | 2.03 | -1.37 | -0.01 | -0.02 | -0.02 | -0.64 | -0.35 | 1.06 | 0.00 |
| H16 | -3.25 | 2.54 | -0.02 | 0.00 | 0.00 | 0.01 | -0.23 | 0.11 | 0.03 | 0.00 |
| H17 | 0.35 | 2.71 | 0.41 | 0.04 | 0.03 | 0.02 | -1.05 | -0.75 | 1.24 | 0.02 |
| H18 | -0.74 | 3.21 | 1.71 | 0.00 | 0.02 | -0.01 | -0.22 | 0.20 | 0.35 | 0.00 |
| H19 | 0.46 | 1.93 | 1.99 | -0.02 | -0.01 | 0.00 | 0.08 | -0.08 | 0.35 | 0.00 |
+++
It’s particularly important that we’re thinking about psychological safety when we’re considering the impact of hybrid or online-first working, as we cannot rely on the traditional methods of building connection and shared purpose in our teams. I will support you to build and strengthen teams without needing to resort to ‘back into the office’ or micromanagement.

Empowered to Speak Up
Through my initial consultation, and throughout any follow up work agreed, my aim is to support you to create an environment where people feel empowered to speak up about their challenges and where they play an active role in identifying actions. When people can speak up as adults, voicing their needs and offering solutions, this has an enormous effect on organisational culture. It creates a different ethos than one where employees feel they are coming from a disempowered position where they cannot find solutions and require a lot of intensive and costly support from the organisation.
My role is to support your organisation to identify effective, sustainable, strategic change which has a real impact on your culture, and the wellbeing of all staff. In short, my goal is for you to not need me anymore!
All consultation work is bespoke, allowing me to consider the individual nature and context of your organisation. I usually expect to work with an organisation for a minimum of 3 months to enable the creation of trust with employees so that their feedback and input is meaningful and actionable, rather than a quick fix without lasting impact.
If you’d like to know more about how I could work with your organisation, please get in touch